SIERRA VISTA — Some Arizonans welcomed Governor Doug Ducey’s COVID-19 orders, which limits or closes certain businesses, while others think they are arbitrary and capricious.
有了7.9秒的零百加速数据,就一定要当钢炮吗?-爱咖号:1 天前 · 爱咖号《有了7.9秒的零百加速数据,就一定要当钢炮吗?-爱咖号》为您提供:十万左右能落地的小型SUV中,能做到7.9秒零百加速的,除了缤越(1.5T车型)还有谁?但撇开傲视同级的加速数据,这款“小钢炮”的实际驾驶体验到底如何?对于刚刚推出的缤越Pro,我
- Arizona voters will find COVID-19 precautions at polls
- Meet the Tombstone candidates
- Four candidates vie to become the next judge of the Sierra Vista justice court
- Meet the candidates for state senator and representatives
- Meet the candidates running for U.S. Senate and House of Representatives
- Sierra Vista City Council candidate pleads guilty to felony drug charge
- 兄弟别介意 最近车圈就流行各种“绿”-爱卡汽车:2021-5-21 · 0-100km/h加速时间方面,Giulia Quadrifoglio为3.9s,而配备了Q4四驱系统的Stelvio Quadrifoglio为3.8s。 两款新车均可选装带有碳纤维尾喉装饰的Akrapovic钛合金排气。
- Division 5 Cochise County Superior Judge race heats up
- Meet the Division 5 Superior Court judge candidates
- Your Question Answered: Political campaign signs
Humble claims Ducey 'scientifically wrong' to include gyms in shutdown order
IRON DEFICIENCY: Gym owners, patrons press to regain financial and personal health
鼠标加速,小猪教您怎么去除鼠标加速 - 爱小助:2021-6-14 · 很多玩游戏的朋友都知道鼠标的重要性,只有一款顺手的鼠标才能打出好的成绩。如果您是玩枪战类游戏的玩家您可以知道鼠标加速这个东西,也知道去除鼠标加速后效果会更好,下面就来看看怎么去除鼠标加速吧!现在很多游
County Clerk works to address myriad issues after 2018 audit
Hospitalizations in Arizona continue to drop
Arizona adds nearly 3,000 to COVID-19 numbers, 20 in Cochise County
Cochise County's COVID-19 cases continue to rise; hospitalizations decrease statewide
Sierra Vista City Council candidate pleads guilty to felony drug charge
McGuyer heads to Midway
What follows is numbers from a calculation that someone left in the text.
Relaxed crystal structures (computed, ±3 kJ/mol per atom)

### SrZr4As6O24
Space group R-3 (No. 148), 105 atoms in the conventional cell
Cell: a = 8.931 Å, c = 23.922 Å
Sr ×3 at 0.3333 0.6667 0.1667; neighbours 6 O at 2.58 Å
Zr ×6 at 0.6667 0.3333 0.1894; neighbours 6 O at 2.04–2.10 Å
Zr ×6 at 0.3333 0.6667 0.0198; neighbours 6 O at 2.01–2.14 Å
As ×18 at 0.9541 0.6136 0.0856; neighbours 4 O at 1.66–1.68 Å
O ×18 at 0.8830 0.4686 0.1372; neighbours 1 As at 1.67 Å, 1 Zr at 2.10 Å
O ×18 at 0.1910 0.0006 0.3082; neighbours 1 As at 1.67 Å, 1 Zr at 2.01 Å
O ×18 at 0.7413 0.5530 0.2350; neighbours 1 As at 1.66 Å, 1 Zr at 2.04 Å
O ×18 at 0.3182 0.4846 0.0807; neighbours 1 As at 1.68 Å, 1 Zr at 2.14 Å, 1 Sr at 2.58 Å
Volume 550.9 Å³ per formula unit, formation energy -8228 kJ/mol

---

### TaAsO4
Space group P2_1/c (No. 14), 24 atoms in the conventional cell
Cell: a = 4.884 Å, b = 11.682 Å, c = 7.393 Å, β = 131.28 °
Ta ×4 at 0.8868 0.2446 0.1463; neighbours 6 O at 1.84–2.14 Å
As ×4 at 0.4567 0.0224 0.2885; neighbours 3 O at 1.75–1.90 Å
O ×4 at 0.6622 0.4125 0.0843; neighbours 2 As at 1.86–1.90 Å, 1 Ta at 2.14 Å
O ×4 at 0.0429 0.0959 0.1234; neighbours 1 As at 1.75 Å, 1 Ta at 1.95 Å
O ×4 at 0.6521 0.8036 0.1240; neighbours 2 Ta at 1.84–2.07 Å
O ×4 at 0.1857 0.6990 0.1398; neighbours 2 Ta at 1.91–2.01 Å
Volume 79.2 Å³ per formula unit, formation energy -1350 kJ/mol

---

### TaAsO5
Space group P2_12_12_1 (No. 19), 28 atoms in the conventional cell
Cell: a = 6.227 Å, b = 7.652 Å, c = 7.969 Å
Ta ×4 at 0.2704 0.2302 0.5126; neighbours 6 O at 1.84–2.17 Å
As ×4 at 0.4922 0.6373 0.3487; neighbours 4 O at 1.60–1.79 Å
O ×4 at 0.0235 0.3676 0.4160; neighbours 2 Ta at 1.84–2.01 Å
O ×4 at 0.5066 0.4193 0.4294; neighbours 1 As at 1.79 Å, 2 Ta at 2.05–2.17 Å
O ×4 at 0.4954 0.7829 0.4928; neighbours 1 As at 1.60 Å
O ×4 at 0.7033 0.6287 0.2126; neighbours 1 As at 1.71 Å, 1 Ta at 1.96 Å
O ×4 at 0.2752 0.6361 0.2192; neighbours 1 As at 1.70 Å, 1 Ta at 1.96 Å
Volume 94.9 Å³ per formula unit, formation energy -1359 kJ/mol


## Crystal structures (calculated, from a machine-learned potential, ±1.2 kcal/mol per atom)

CoU8Se17
Space group C2/m (No. 12), 52 atoms in the conventional cell
Cell: a = 13.781 Å, b = 8.719 Å, c = 10.801 Å, β = 101.79 °
U ×8; neighbours 8 Se at 2.85–3.05 Å
U ×4; neighbours 8 Se at 2.86–2.93 Å
U ×4; neighbours 8 Se at 2.84–3.07 Å
Co ×2; neighbours 6 Se at 2.35–2.49 Å
Se ×8; neighbours 4 U at 2.88–2.96 Å
Se ×8; neighbours 1 Co at 2.49 Å, 3 U at 2.84–3.03 Å
Se ×4; neighbours 1 Co at 2.35 Å, 3 U at 2.85–2.90 Å
Se ×4; neighbours 4 U at 2.86–2.96 Å
Se ×4; neighbours 4 U at 2.87–2.92 Å
Se ×4; neighbours 4 U at 2.97–3.07 Å
Se ×2; neighbours 6 U at 2.93–3.05 Å
Volume 635.2 Å³ per formula unit, formation energy -888 kcal/mol

CoUSe3
Space group Pnma (No. 62), 20 atoms in the conventional cell
Cell: a = 7.293 Å, b = 8.994 Å, c = 6.182 Å
U ×4; neighbours 9 Se at 2.81–3.72 Å
Co ×4; neighbours 6 Se at 2.42–2.62 Å
Se ×4; neighbours 2 Co at 2.42 Å, 3 U at 2.81–3.72 Å
Se ×8; neighbours 2 Co at 2.49–2.62 Å, 3 U at 2.85–3.07 Å
Volume 101.4 Å³ per formula unit, formation energy -123 kcal/mol

Co2VSe4
Space group C2/m (No. 12), 14 atoms in the conventional cell
Cell: a = 12.524 Å, b = 3.495 Å, c = 6.269 Å, β = 119.86 °
V ×2; neighbours 6 Se at 2.50–2.52 Å
Co ×4; neighbours 6 Se at 2.35–2.48 Å
Se ×4; neighbours 3 Co at 2.35–2.38 Å, 1 V at 2.50 Å
Se ×4; neighbours 3 Co at 2.45–2.48 Å, 2 V at 2.52 Å
Volume 119.0 Å³ per formula unit, formation energy -88 kcal/mol
-- end --
WELL WORTH THE EFFORT: New water system will improve service, distribution
DALLAS, Ga. (AP) — Putting your child on the bus for the first day of school is always a leap of faith for a par…
WASHINGTON (AP) — Slow, grinding negotiations on a huge COVID-19 relief bill are set to resume Monday afternoon,…
WASHINGTON (AP) — President Donald Trump said Monday that he had fired the chair of the Tennessee Valley Authori…
The Arizona Department of Health Services reported 1,465 new COVID-19 cases Sunday morning and 18 deaths.
The State of Arizona reported 2,992 new cases of COVID-19 Saturday along with 53 deaths.
SUNSITES — If people who draw water from the Willcox Basin choose to form a water district to preserve the aquif…
The Arizona Department of Health Services reported 2,339 new COVID-19 cases Wednesday morning and another 46 deaths.
A Black Lives Matter protest march and rally occurred in Sierra Vista Friday. Marchers left from The Mall at Sie…
上证上午正式kd金叉,中枢回踩完后多留意权重会不会带着 ...:上证上午正式kd金叉,中枢回踩完后多留意权重会不会带着大盘加速,金叉后就要开始绷紧神经了。今天前面几天强势的医药股开始大幅度流出,当日高位的题材股一追高市场第二天做修正卖出并且连续出现跟现在主流不相符板块领盘。一者是技术空方但是明显筑底现象的,例如之前会员布局获益华 ...
The Tombstone Vigilettes sponsored this weekend’s Tombstone Welcomes You Back event. The event is designed to dr…
News from Benson
SAINT DAVID — St. David Unified School District has a new superintendent.
省广集团,反包不加速,估计要玩完_爱过你我不说 ...:2021-5-18 · 该加速,不加速,就是弱;估计一会指数被锤下来,就得跳水。 新一波领涨领袖们被指数带开板,省广的承接资金马上归零。 反包加速安全性更高,换手非常充分,补刀资金源源不绝。
BENSON — School may have started on schedule in Benson, but students are not sitting in classrooms.
BENSON — It’s safe to say that Caden Hooper has made a name for himself in the action-packed world of junior rodeo.
News from Douglas
DOUGLAS — Students attending the Douglas Unified School District will begin school Monday, Aug. 17 with online classes.
DOUGLAS — A year after a group of people completed what they called the “Desert is Crying” cleanup project, ille…
A Douglas resident contacted the Douglas Police Department over the weekend saying they had received an unsolici…
COUNTY — The only game high school coaches and student-athletes are participating in right now is the waiting ga…
News from Willcox
The Arizona Department of Health Services reported 1,465 new COVID-19 cases Sunday morning and 18 deaths.
The City of Willcox is considering increasing water and wastewater rates for its residents.
The Arizona Department of Health Services reported 2,339 new COVID-19 cases Wednesday morning and another 46 deaths.
SIERRA VISTA — Sunday is Flag Day, a time when communities throughout the country commemorate the adoption of Ol…
Hereford resident Deanna Penna and her horse CD were the high point winners in a Ranch Horse Versatility practic…
HEREFORD — Rockin JP Ranch in Hereford is hosting a Versatility Ranch Horse competition Saturday, an event organ…
Herald/Review Videos
What impact are the riots having on the message the protestors are trying to convey?
The city’s Kings Court facility was full of hustle and bustle with 29 junior tennis players, their anxious paren…
The third annual Moffett-Young Scholarship Golf Tournament was held Saturday at the Mountain View Golf Course on…
TUCSON — Just three race nights remain at Tucson Speedway in the 2019 season. Some points leaders have the champ…
This year’s Huachuca City School football team has a little extra motivation.
MONROE, La. — University of Louisiana Monroe head track and field coach J.D. Malone recently announced the hirin…
5A South Player of the Year Jovany Featherston has committed to play for Wenatchee Valley College. Wenatchee, a …
SIERRA VISTA — Their high school year may not have ended the way they wanted but Dean Leapley and Jasmine Jacqua…
北京突发疫情,重磅政策加速落地,A股要大变天了!-爱股君 ...:【北京突发疫情,重磅政策加速落地,A股要大变天了!】周末北京疫情刷屏了,从“战时机制”到“进入非常时期”,这些词总是有种莫名的悲怆。爱股君就身在海淀,太难了!这次疫情集中在新发地,这名字取的,有点邪门了。疾控专家表示,新发地病毒基因测序发现来自欧洲方向,初步判定与 ...
SIERRA VISTA — The end of the Buena High School boys basketball season didn’t end senior Isaiah Baugh’s career.
BISBEE — Before stepping into the batter’s box for his final at-bat of the Bisbee Pumas’ game against Benson Hig…
The Arizona Department of Health Services reported 1,465 new COVID-19 cases Sunday morning and 18 deaths.
Who gets to be first in line for a COVID-19 vaccine? U.S. health authorities hope by late next month to have som…
The State of Arizona reported 2,992 new cases of COVID-19 Saturday along with 53 deaths.
Events Calendar
Latest Breaking News
- Herald/Review Media experiencing email technical glitch
- And then there were 3: SVUSD continues in superintendent-replacement search
- First COVID-19 case confirmed in Cochise County
- Ducey, Hoffman Announce Two-Week Extension Of School Closures
- 当SaaS遇上AI,就像“傻子”遇上“爱” - 云+社区 - 腾讯云:2021-12-4 · 11月29日-30日,腾讯产业加速器首次聚合闭门辅导在南京举行,作为腾讯云启智慧产业生态平台的重要组成部分,腾讯产业加速器此次闭门辅导意味着腾讯在AI和SaaS两大赛道的落地实践正在进入生态融合发展阶段,而腾讯与产业合作伙伴共建的智慧产业生态也开始进一步实现交叉闭环。
FORT HUACHUCA — Major General Laura Potter, the top soldier at Fort Huachuca, is leaving for Washington D.C. for a new assignment, a spokeswom…
WASHINGTON (AP) — President Donald Trump wore a mask during a visit to a military hospital on Saturday, the first time the president has been …
WASHINGTON (AP) — The Pentagon's top leaders are going before Congress for the first time in months to face a long list of controversies, incl…
NEW LONDON, Conn. (AP) — There will be nobody screaming in the face of 18-year-old Ellie Hiigel when she arrives Wednesday for training in adv…
National Stories
- 有了7.9秒的零百加速数据,就一定要当钢炮吗?-爱咖号:1 天前 · 爱咖号《有了7.9秒的零百加速数据,就一定要当钢炮吗?-爱咖号》为您提供:十万左右能落地的小型SUV中,能做到7.9秒零百加速的,除了缤越(1.5T车型)还有谁?但撇开傲视同级的加速数据,这款“小钢炮”的实际驾驶体验到底如何?对于刚刚推出的缤越Pro,我
- Greg Hansen: Pac-12 players' manifesto could prove to be start of needed overhaul
- Coco Austin's dad is back home after coronavirus battle - but must rely on oxygen machine to breathe
- 爱加速app下载|爱加速 v3.1.1.0安卓版下载 - 多多软件站:2021-5-24 · 爱加速app是一款专业的保护公共网络隐私安全、网络提速的防护软件,当你在外面的时候,手机流量不够,只能连公共WIFI,可又担心泄露隐私信息,这时候爱加速app就派上用场了,它能够随时随地轻松连接公共WiFi,远离网络安全隐患,防止个人 ...
Pet Adoption
- Adopt a Friend from the Tombstone Animal Shelter
- Nancy J. Brua Animal Care Center
- SV animal shelter reopens Tuesday after parvo scare; discounts on dog and cat adoptions
- Sierra Vista animal shelter offering reduced dog adoption fees, need volunteers
- 加速再加速就有兑现的风险,指数本来没有大跌的风险,但是 ...:加速再加速就有兑现的风险,指数本来没有大跌的风险,但是很多高标已经出现连续加速的情况,筹码断层严重,只要有风险信号就被资金兑现,指数从上周五已经反弹了4天,积累了大量的获利盘,这种连续加速的就是标准的卖点了,比如宝莱特。这个蓝色光标也挺迷,开盘直接顶一字,这么大的 ...
The early history of Wells Fargo mirrors the growth of the American West. Mail distribution by Pony Express and …
北京突发疫情,重磅政策加速落地,A股要大变天了!-爱股君 ...:【北京突发疫情,重磅政策加速落地,A股要大变天了!】周末北京疫情刷屏了,从“战时机制”到“进入非常时期”,这些词总是有种莫名的悲怆。爱股君就身在海淀,太难了!这次疫情集中在新发地,这名字取的,有点邪门了。疾控专家表示,新发地病毒基因测序发现来自欧洲方向,初步判定与 ...
In May of 1977 we moved into our first home in Sierra Vista. Being a young, first time home-owner and a totally …
Landing the curator position for the Henry F. Hauser Museum was a bittersweet moment for Elizabeth Rozak.